Jason Leow

Indie hacker, solopreneur | Creating a diverse portfolio of products + services.

Video call with potential web design client, but their needs are not suited for JAMstack. Despite, offered tips and resources for site optimisation. Always give value, even if not customer!

Got wonky autocomplete typing for @mention feature working somehow

Learned about watchers on Vue, set up one for the textarea. Borrowed code from another project on Codepen. Progress now: It filters for the username as I type "@..." now, but if I backspace, the selection is stuck on the last username. Only refreshing the page resets it. At least...

Day 53 - Debugging is a linear process https://golifelog.com/posts/debugging-is-a-linear-process-1613975794908

Day 52 - DIY code movement? https://golifelog.com/posts/diy-code-movement-1613886486547

"Sure, there’s always an easier, faster, better, more popular way to do things. But occasionally, just occasionally, it’s also fun to play Survivor. Throw in some artificial constraints, up the ante, get out of that comfort zone and see how far can you go.

Just for the heck of it."

🤸‍♀️🤸‍♀️🤸‍♀️ SOLVED it! Finally figured out the @mention feature

I tried using a div instead of a ul-li element but that didnt work.Tried using a select element that is focusable but also didn't quite work in terms of the enter key repeating the username.

Tried a different approach inspired by the ternary conditional. Used a function to listen to the tooltip list, if it's visible, then switch on the text insert function. And it worked!!!

listenEnter() {
const visibleList = document.getElementById("usernamesList").style.visibility;
if (visibleList === "visible") {
return this.onEnter();
} else {
return null;


Now for the last part haha.. autocomplete search through username list as the user types...😫
Jason Leow Author

@Mostdefkima3ff thank you! It's definitely coming together now. Almost…there…


I seriously commend you for pushing through with this super difficult task. Kudos for your progress thus far :)


Some progress on the @mention feature today

Managed to insert username either using mouse click or enter key. Yass! The key piece of code was discovering selectionStart, selectionEnd and setRangeText for html input elements, in order to be able to insert the @username into textarea when user hits the @ key and selects a username from a dropdown list tooltip. Another key part was using $refs in Vue.js to directly access the DOM element of the textarea. (Thanks to @yuyu!)

typeInTextarea(el, newText) {
const [start, end] = [el.selectionStart, el.selectionEnd]
el.setRangeText(newText, start, end, 'select')

But now I got an issue with the enter key. When I press enter again after inserting username, instead of adding a new line/carriage return, it inserts the username again (and again and again when I hit enter)! So basically using the enter key for adding a new line is completely shot now. 😵

Found ref, described the @mention functions needed perfectly: https://medium.com/streak-developer-blog/the-complexities-of-implementing-inline-autocomplete-for-content-editables-e358c0ed504b
Jason Leow Author

@Mostdefkima3ff thanks for the suggestion! :) Yeah am aware of tribute and a few others - vue-at, vue-mention. They are in my fallback plans for sure.. I'm trying to give it 1 more day of trying before I give up. And I'm sooo close urgh..like 80-90% there…


The mention stuff is a headache so I opted not to try to do that from scratch. I use At-Who but it's no longer maintained .. the alternative is https://github.com/zurb/tribute if you decide that building it from scratch becomes too much of a hassle. If not, ignore my comments :)


Day 51 - Marketing: Back to basics https://golifelog.com/posts/marketing-back-to-basics-1613807063744

"No wonder I wasn’t any good with marketing, because I just want to talk about the shiny stuff! I assumed that the basics were boring to my customers because I found them boring myself. Huge blindspot there, thankfully spotted early..."

Organic sharing/marketing on Twitter

New search words for #sweetjamsites - "wordpress sucks", "jamstack", "wordpress vs jamstack"

Day 50 - 'Discovering' cold marketing on Twitter https://golifelog.com/posts/discovering-cold-marketing-on-twitter-1613721226197

Not sure why I only discovered this marketing hack for Twitter just yesterday, but I could have just searched for key words for my potential customers (eg frustrated Wordpress site owners, or those into daily writing habits) and then reply tweet to these folks for organic sharing, cold marketing!
Ryan Glass

You just hit the nail on the head - a place where it is OK to shout about your business!

Jason Leow Author

Indeed! And no unreasonable admin gatekeepers!


Organic sharing/marketing on Twitter

Having FUN seems key. Just have fun chatting, riffing, with like-minded (re: writing habits) folks.

Congrats on 800 days!

Jason Leow Author

Thanks Jip!


😅 Finally solved the @mention notification feature! Wow that was hard

Probably wrote the most complicated function ever yet. In fact, over a few functions. Writing it down to remember the lessons:

* detect @ in the username text input inside a textarea, using regex .match(/@\w+/g), and then using map() and substring() to put them into an array without the @ prefix. Mount and watch this function to detect @ as the user types.

* because there's some data from 2 endpoints that needs to be prefetched for the next function to work and I didn't want to figure out how to synchronously chain that data fetching to the @submit event, I wrote a function that runs when user clicks on textarea, using @focus. That way the data is ready way before the comment is submitted.

* then comes the actual function to POST the @mention notifications. Use filter-includes-map or forEach-if-push to create an array of user ids from the username array from the 1st step. Then map() and for() loop through each of these user ids to run the POST request, including 3 if-else-if conditions to prevent double notifications. The hard part was how to compare an array to another array within a if condition! But I realised I just needed a boolean true/false from array2.includes(element) with the element from array1.map(element => ...)
Jason T

Love reading such coding comments!

Jason Leow Author

Hah thanks @jasontxf ! I code, then i decode 😂


Day 49 - Morning recitals & reflections https://golifelog.com/posts/morning-recitals-and-reflections-1613638942437

Every morning at 5am, the first thing I do when I sit down at my workspace is to verbalize my $5k MRR goal to myself.....

“I’ll learn my way towards $5k MRR by end 2021. In return, I’ll have fun growing my indie products, and adhere to a happy, healthy habit system. And I’ll surrender.”

I went into this thinking that it’s a way for me to visualize my goal......But two weeks on, I’m discovering a different reason, a better reason. It’s really for introspection, to reflect if I had diligently studied and put into practice what I claim to aspire towards. First thing in the morning, without distractions, mind clear, room quiet. Nothing to run away to or from. Just plain witnessing, a mirror check on the integrity of my actions to my word. It’s not easy, for sure.

FINALLY! Figured out how to compare 2 different data arrays for the new @mention notificaiton feature. Kudos to my Nuxt mates @yuyu and @keenencharles for all the help! 🍻

I want to compare the 2 arrays arr1 and arr2, and only return the objects where the values for username match. And then filter out only the ids of these matching objects in arr2 into a new array (arr3). I'm using arr3 to POST out the notifications.

forEach() - if() - push()
filter() - includes() - map()



Organic sharing/marketing on Twitter

Liking and following folks
Just chatting casually
Offering tips and hacks
RT to amplify and help

Day 48 - Authenticity requires ambiguity https://golifelog.com/posts/authenticity-requires-ambiguity-1613550092805

If the path before you is clear, you’re probably on someone else’s. ~ Joseph Campbell

Fixed bug where "Comment posted" snackbar appears again when hitting back to go back to post page

// After 3.5 seconds, add style display:'none' to snackbar

setTimeout(function () {
document.getElementById('snackbar').style.display = 'none'
}, 3500)

The article is interrupted here by numbers from a calculation:
Crystal structure (calculated, ±0.7 kcal/mol per atom)

### GdBrO
Space group P4/nmm (No. 129), 6 atoms in the conventional cell, origin choice 2
Cell: a = 3.874 Å, c = 8.039 Å
Gd ×2 at 0.7500 0.7500 0.8553; neighbours 4 O at 2.26 Å, 5 Br at 3.16–3.90 Å
Br ×2 at 0.2500 0.2500 0.6593; neighbours 5 Gd at 3.16–3.90 Å
O ×2 at 0.2500 0.7500 0.0000; neighbours 4 Gd at 2.26 Å
Volume 60.3 Å³ per formula unit, formation energy -223 kcal/mol

* * *

Crystal structures (±5 kJ/mol per atom)

Tm2TeO2
Space group P6_3/mmc (No. 194), 10 atoms in the conventional cell
Cell: a = 3.837 Å, c = 14.127 Å
Tm ×4 at 0.6667 0.3333 0.4020; neighbours 4 O at 2.23–2.28 Å, 3 Te at 3.09 Å
Te ×2 at 0.0000 0.0000 0.7500; neighbours 6 Tm at 3.09 Å
O ×4 at 0.6667 0.3333 0.5602; neighbours 4 Tm at 2.23–2.28 Å
Volume 90.1 Å³ per formula unit, formation energy -1536 kJ/mol
Same arrangement of atoms: Ho2TeO2, Zr2N2S, Er2TeO2, Zr2N2Se

SrCa7Mn6Al2O21
Space group P1 (No. 1), 148 atoms in the conventional cell
Cell: a = 10.678 Å, b = 10.699 Å, c = 15.075 Å, α = 90.04 °, β = 90.12 °, γ = 90.26 °
Sr: neighbours 8 to 9 O at 2.40–3.31 Å
Ca: neighbours 8 to 11 O at 2.25–3.15 Å
Mn: neighbours 4 to 6 O at 1.79–2.67 Å
Al: neighbours 4 to 6 O at 1.70–2.17 Å
O: neighbours 0 to 2 Mn at 1.79–2.67 Å, 1 to 4 Ca at 2.25–3.15 Å, 0 to 2 Al at 1.70–2.17 Å, 0 to 2 Sr at 2.40–3.31 Å
Volume 430.5 Å³ per formula unit, formation energy -9829 kJ/mol

LaAgZn2
Space group Fm-3m (No. 225), 16 atoms in the conventional cell
Cell: a = 6.898 Å
La ×4 at 0.0000 0.5000 0.5000; neighbours 8 Zn at 2.99 Å, 6 Ag at 3.45 Å, 12 La at 4.88 Å
Zn ×8 at 0.2500 0.7500 0.7500; neighbours 4 Ag at 2.99 Å, 4 La at 2.99 Å
Ag ×4 at 0.0000 0.5000 0.0000; neighbours 8 Zn at 2.99 Å, 6 La at 3.45 Å
Volume 82.0 Å³ per formula unit, formation energy -100 kJ/mol
Same arrangement of atoms: PrAu2Pb
(end of the data)

Day 47 - Readings for Fund Feb https://golifelog.com/posts/readings-for-fund-feb-1613461230974

I’d been researching and asking around for more resources and material to get deeper on learning about money, marketing and monetization for Fund Feb.

Here’s the one relevant to indie hackers that I’m excited to get into:

Marketing Examples

Indie Hackers Growth Bites

Growth Examples

Zero To Sold

Make book

Side Hustle Stack

Other resources, communities, podcasts and Clubhouse rooms about marketing
Also looking out for more great content, especially podcasts. Found a few Clubhouse rooms about marketing, will probably check them out if they’re just sleazy scams or the real deal.

Anything else I missed?

Tried making my own @mention popover component for textarea for the past 2 days, but failed. Plan B: just install a damned package.

This feels really difficult (to me). Wondering if i should just install a package and be done with it, or if I'm missing something/doing something wrong that's making it so difficult (and that it's actually easier than it seems to me). As a first principle, I'd tried as much as possible to make my own components to reduce dependencies, but am wondering if my situation is at the technical threshold where installing package just makes more sense...

Re-started Facebook ads 15-28 Feb for

Reviewed cost per click for ads promoting website vs send message to bot: S$0.64 vs $12.29 ! Crazy! Good learning. Now to optimize on the former. And WOW, with the Ads app, it's so easy to create/re-start ads. Impressed but also slightly concerned.

Organic sharing/marketing on IH and Twitter

Relevant hashtags and search terms found:

writing habit

Steps: Go for Top tweets under each search query/hashtag first. Once exhausted, then Latest.